**Material**
____________
Relaxed crystal structures (computed, machine-learned potential, ±1.2 kcal/mol per atom)

Ca5Mg
Space group P-62m (No. 189), 6 atoms in the conventional cell
Cell: a = 6.611 Å, c = 6.178 Å
Ca ×3 at 0.6778 0.0000 0.5000; neighbours 10 Ca at 3.69–3.88 Å, 2 Mg at 3.75 Å
Ca ×2 at 0.6667 0.3333 0.0000; neighbours 9 Ca at 3.82 Å, 3 Mg at 3.82 Å
Mg ×1 at 0.0000 0.0000 0.0000; neighbours 12 Ca at 3.75–3.82 Å
Volume 233.8 Å³ per formula unit, formation energy 3 kcal/mol
Same arrangement of atoms: MgTi5, Li5Mg, ScHf5, MgIn5

LaCu4
Space group I-4m2 (No. 119), 90 atoms in the conventional cell
Cell: a = 8.860 Å, c = 19.167 Å
La ×2 at 0.5000 0.5000 0.0000; neighbours 16 Cu at 2.97–3.42 Å, 6 La at 3.95–4.54 Å
La ×4 at 0.0000 0.0000 0.7063; neighbours 16 Cu at 2.99–3.53 Å, 3 La at 3.87–3.95 Å
La ×4 at 0.5000 0.0000 0.5526; neighbours 16 Cu at 3.05–3.29 Å, 8 La at 4.11–5.13 Å
La ×8 at 0.0000 0.2441 0.8740; neighbours 16 Cu at 3.01–3.31 Å, 6 La at 3.87–5.13 Å
Cu ×8 at 0.7537 0.2463 0.5000; neighbours 6 Cu at 2.44–2.68 Å, 5 La at 3.09–3.30 Å
Cu ×8 at 0.0000 0.3436 0.7091; neighbours 8 Cu at 2.51–3.12 Å, 4 La at 3.05–3.28 Å
Cu ×8 at 0.5000 0.8570 0.7939; neighbours 10 Cu at 2.43–2.62 Å, 2 La at 3.16–3.20 Å
Cu ×8 at 0.5000 0.7542 0.6691; neighbours 8 Cu at 2.56–2.67 Å, 4 La at 3.12–3.28 Å
Cu ×8 at 0.5000 0.6567 0.5417; neighbours 8 Cu at 2.53–3.24 Å, 4 La at 3.04–3.31 Å
Cu ×8 at 0.0000 0.2884 0.5792; neighbours 5 Cu at 2.49–2.68 Å, 5 La at 2.97–3.53 Å
Cu ×8 at 0.7452 0.7548 0.7500; neighbours 8 Cu at 2.50–2.67 Å, 4 La at 3.24–3.28 Å
Cu ×16 at 0.7668 0.1608 0.6211; neighbours 8 Cu at 2.43–3.24 Å, 4 La at 2.99–3.42 Å
Volume 83.6 Å³ per formula unit, formation energy -16 kcal/mol

BeTi2Tc
Space group Fm-3m (No. 225), 16 atoms in the conventional cell
Cell: a = 6.079 Å
Ti ×8 at 0.2500 0.7500 0.7500; neighbours 4 Tc at 2.63 Å, 4 Be at 2.63 Å, 6 Ti at 3.04 Å
Be ×4 at 0.5000 0.0000 0.0000; neighbours 8 Ti at 2.63 Å
Tc ×4 at 0.0000 0.0000 0.0000; neighbours 8 Ti at 2.63 Å
Volume 56.2 Å³ per formula unit, formation energy -25 kcal/mol
Same arrangement of atoms: Er2CdTl, Lu2ZnAl, Sr2CdIn, Gd2AgGa
____________

**Request**
Write out the line above that has "0.2500 0.7500".

**Reply**
Ti ×8 at 0.2500 0.7500 0.7500; neighbours 4 Tc at 2.63 Å, 4 Be at 2.63 Å, 6 Ti at 3.04 Å